
Friday, June 22, 2012

Technical and Artistic reflection: Website Portfolio

The purpose of my website is to show the audience my portfolio. My Portfolio is displaying what I feel is my strongest pieces. The program I used to create this website was Wix. I personally found the site very interesting in the beginning with all the customizing we were able to do but near the end I found Wix very annoying to work with. For example I wanted to show my Kinetic Typography on the site. The problem we had was the site would only allow us to up load flash action script 3.0 and my typography was in action script 2.0. This was very frustrating because a lot of time was spent trying to add the play/pause to the typography and making it able to be viewed on the web.

The pieces I have Included in visual art were, my chess piece drawing, my skull drawing, my prints, and my Chinese ink drawings. I feel all of these pieces show my abilities in different mediums. In the technology section I have included my pixel portrait, my bezier assignment, self portrait, Shazam T-shirt design, some photography and my public service announcement. Again each of the pieces show different areas of the technology portion of class and I think they show my strong ability using the different programs.

Although I had many problems with using Wix I am happy with how the website turned out. I was looking at other portfolios when I saw a artist had taken photographs of himself and made them large scale and used them on the site. He was seen doing different poses. For example in his biography section he had a speech bubble coming out of his mouth. I found this very engaging and made me want to see what else was on the website. I took this same approach and throughout I have added similar photos. I added the photos because I really wanted the portfolio to reflect me and my happy personality.

I was able to customize a lot of the site and I'm happy with the layout I have created. I feel the layout is not to cluttered and I have included enough pieces that the site doesn't feel like it's empty. One challenge I had was putting the large scale images of me on the site because although I went in to Photoshop and changed the background to a transparency, the image would still show up on the site with a grey background. I was about to completely stop that idea when I started to play around with the frames and I found I was able to have a transparent background. One other challenge I had was uploading my typography, Initially the typography was in action script 2.0 and Wix would only allow action script 3.0. Although I wasn't able to upload it at all I still tried to trouble shoot and fix the problem. I felt this showed my ability to try trouble shooting even though the outcome may not be successful.

Overall I am very happy with my website portfolio  and I hope you enjoy it too. Below I have included a link to the site.

Wednesday, June 20, 2012

Forced Perspective Photography

This is a technique I found  that makes object appear farther away, closer, larger or smaller than it actually is. You find it mostly in photography, films and architecture. It changes your perception using the objects and how they are placed in front of the camera. I found this really interesting because it looks like the objects are actually part of the photo and it seems almost natural. In the one photograph below the flower looks like the ballerina's skirt. In the second photograph the girl running up the stairs looks so natural and realistic. Below I have posted the link to a website that can further explain this concept and has links to more photographs using forced perspective.

Magical Rainbow Adventure

Hey everyone, Here is a tutorial I found that takes you on a magical rainbow adventure. But actually this is a cool tutorial on created melted crayon art. The process is actually quite simple but the result is amazing. You have to gather crayons of different colors and schemes, depending on what you want to create. In the video they are using the colors of the rainbow but it's up to you and what you want to create. Next you glue the crayons on a board, canvas or whatever surface you are going to be using. Now you can just have the crayons by themselves or you can put images on the surface but you have to remember they have to be raised from the surface because if not, the melted crayon will run over top the image. I recommend to put the image on a piece of cardboard. Lastly you grab a hairdryer and melt the crayons. You can get some creative and interesting results as seen below.
What I liked about this tutorial was it was informative with all the steps you had to take and the person teaching you the steps, made the video engaging to watch.

Tuesday, June 19, 2012

Epic Sidewalk Art

By Nick Canon
 I was stumbling through the web when I found this epic sidewalk chalk artist who went around and did these amazing chalk drawings on the sidewalk. Each one that he did is very different yet both give the same 3D effect and make you believe the object is there or in the case of the photo above that the block of the sidewalk is actually missing. What I find most mind boggling about these drawings was how realistic they look in relation to everything else in the setting. The drawings fit into the surroundings well enough that they are almost part of the scenery itself. The artist was able to really grasp the 3D concept. Below I have posted the link to Nick Canons' website, where he has posted many photographs of his amazing sidewalk chalk art.

Culminating Presentations

My portfolio presentation

Hey everyone, This is going to be one of my last posts for my second year in CyberARTS. Last week we had our culminating presentations which consisted of us gathering at least 7 pieces of our best visual and technology art and displaying them. We had to find a creative and effective way to clearly display the pieces and had to formally present and talk about each piece of art. I would have to say my favorite piece out of this year would be my Chinese ink panda painting, 'Contemplating Tradition'. I really worked hard on this piece and I felt it challenged me.

Blog post: Inspiration

Hey everyone, this is a fun and creative art experiment I found that someone had tried. This person toke a bowl of gum balls and put it under splattered wet glass and this was the effect they got.I think the use of household objects to create this is creative and well thought out if can notice the camera and lighting equipment set up in the background. I thought this would be cool to share because it's creative and you could try it at home yourself. I actually think I will go home and try this myself.

Wednesday, June 13, 2012

Photoshop expiermenting

Here is one of my ink painting's that I did, I decided to play around with the effects in Photoshop and this is what found. I thought it was cool and encourage you to experiment with Photoshop yourself.

Copy the lines further on exactly.

<<<
# Conformers of COc1cc(C2CC2)[nH]n1, computed (gas phase, atoms numbered as in the SMILES, hydrogens last, ±0.1 kcal/mol)

conformer,shape,ΔE (kcal/mol)
1,C1-O2-C3-C4 -180°; C4-C5-C6-C7 -35°,0.00
2,C1-O2-C3-C4 1°; C4-C5-C6-C7 125°,2.79
>>>

# Conformers of COc1cc(C2CC2)[nH]n1, computed (gas phase, atoms numbered as in the SMILES, hydrogens last, ±0.1 kcal/mol)

conformer,shape,ΔE (kcal/mol)
1,C1-O2-C3-C4 -180°; C4-C5-C6-C7 -35°,0.00
2,C1-O2-C3-C4 1°; C4-C5-C6-C7 125°,2.79